<<<
# Bonds broken and formed (computed, gas phase, 298.15 K, bond dissociation enthalpies in kJ/mol, ±2 kJ/mol)

C=CC1CCCC1Br + N (ammonia) -> NC1CCCC1Br + C=C (ethylene)
Broken: C-C in C=CC1CCCC1Br 394.0, N-H in N (ammonia) 448.6
Formed: C-N in NC1CCCC1Br 340.7, C-H in C=C (ethylene) 462.1
ΔH = 842.6 - 802.8 = 39.8 kJ/mol

C=CC1CCCC1C=C + N (ammonia) -> C=CC1CCCC1N + C=C (ethylene)
Broken: C-C in C=CC1CCCC1C=C 409.3, N-H in N (ammonia) 448.6
Formed: C-N in C=CC1CCCC1N 354.1, C-H in C=C (ethylene) 462.1
ΔH = 857.9 - 816.2 = 41.7 kJ/mol

-----

Torsional profiles (calculated, isolated molecules, the rest relaxed at each angle, atoms numbered as in the SMILES, hydrogens last, ±0.004 eV)

C/[N+]([O-])=C/S:

{"n2_c4_s5_h10_angle_degrees": -165, "torsional_energy_ev": 0.125}
{"n2_c4_s5_h10_angle_degrees": -150, "torsional_energy_ev": 0.179}
{"n2_c4_s5_h10_angle_degrees": -135, "torsional_energy_ev": 0.241}
{"n2_c4_s5_h10_angle_degrees": -120, "torsional_energy_ev": 0.288}
{"n2_c4_s5_h10_angle_degrees": -105, "torsional_energy_ev": 0.377}
{"n2_c4_s5_h10_angle_degrees": -90, "torsional_energy_ev": 0.367}
{"n2_c4_s5_h10_angle_degrees": -75, "torsional_energy_ev": 0.263}
{"n2_c4_s5_h10_angle_degrees": -60, "torsional_energy_ev": 0.203}
{"n2_c4_s5_h10_angle_degrees": -45, "torsional_energy_ev": 0.132}
{"n2_c4_s5_h10_angle_degrees": -30, "torsional_energy_ev": 0.060}
{"n2_c4_s5_h10_angle_degrees": -15, "torsional_energy_ev": 0.000}
{"n2_c4_s5_h10_angle_degrees": 0, "torsional_energy_ev": 0.062}
{"n2_c4_s5_h10_angle_degrees": 15, "torsional_energy_ev": 0.000}
{"n2_c4_s5_h10_angle_degrees": 30, "torsional_energy_ev": 0.060}
{"n2_c4_s5_h10_angle_degrees": 45, "torsional_energy_ev": 0.132}
{"n2_c4_s5_h10_angle_degrees": 60, "torsional_energy_ev": 0.203}
{"n2_c4_s5_h10_angle_degrees": 75, "torsional_energy_ev": 0.263}
{"n2_c4_s5_h10_angle_degrees": 90, "torsional_energy_ev": 0.367}
{"n2_c4_s5_h10_angle_degrees": 105, "torsional_energy_ev": 0.377}
{"n2_c4_s5_h10_angle_degrees": 120, "torsional_energy_ev": 0.288}
{"n2_c4_s5_h10_angle_degrees": 135, "torsional_energy_ev": 0.241}
{"n2_c4_s5_h10_angle_degrees": 150, "torsional_energy_ev": 0.179}
{"n2_c4_s5_h10_angle_degrees": 165, "torsional_energy_ev": 0.125}
{"n2_c4_s5_h10_angle_degrees": 180, "torsional_energy_ev": 0.184}

C[P@@H][S@@](C)=O:

{"c1_p2_s3_c4_angle_degrees": -165, "torsional_energy_ev": 0.092}
{"c1_p2_s3_c4_angle_degrees": -150, "torsional_energy_ev": 0.117}
{"c1_p2_s3_c4_angle_degrees": -135, "torsional_energy_ev": 0.133}
{"c1_p2_s3_c4_angle_degrees": -120, "torsional_energy_ev": 0.106}
{"c1_p2_s3_c4_angle_degrees": -105, "torsional_energy_ev": 0.050}
{"c1_p2_s3_c4_angle_degrees": -90, "torsional_energy_ev": 0.006}
{"c1_p2_s3_c4_angle_degrees": -75, "torsional_energy_ev": 0.000}
{"c1_p2_s3_c4_angle_degrees": -60, "torsional_energy_ev": 0.047}
{"c1_p2_s3_c4_angle_degrees": -45, "torsional_energy_ev": 0.137}
{"c1_p2_s3_c4_angle_degrees": -30, "torsional_energy_ev": 0.242}
{"c1_p2_s3_c4_angle_degrees": -15, "torsional_energy_ev": 0.323}
{"c1_p2_s3_c4_angle_degrees": 0, "torsional_energy_ev": 0.348}
{"c1_p2_s3_c4_angle_degrees": 15, "torsional_energy_ev": 0.321}
{"c1_p2_s3_c4_angle_degrees": 30, "torsional_energy_ev": 0.276}
{"c1_p2_s3_c4_angle_degrees": 45, "torsional_energy_ev": 0.239}
{"c1_p2_s3_c4_angle_degrees": 60, "torsional_energy_ev": 0.220}
{"c1_p2_s3_c4_angle_degrees": 75, "torsional_energy_ev": 0.213}
{"c1_p2_s3_c4_angle_degrees": 90, "torsional_energy_ev": 0.227}
>>>

Write out the material above again, unchanged.

# Bonds broken and formed (computed, gas phase, 298.15 K, bond dissociation enthalpies in kJ/mol, ±2 kJ/mol)

C=CC1CCCC1Br + N (ammonia) -> NC1CCCC1Br + C=C (ethylene)
Broken: C-C in C=CC1CCCC1Br 394.0, N-H in N (ammonia) 448.6
Formed: C-N in NC1CCCC1Br 340.7, C-H in C=C (ethylene) 462.1
ΔH = 842.6 - 802.8 = 39.8 kJ/mol

C=CC1CCCC1C=C + N (ammonia) -> C=CC1CCCC1N + C=C (ethylene)
Broken: C-C in C=CC1CCCC1C=C 409.3, N-H in N (ammonia) 448.6
Formed: C-N in C=CC1CCCC1N 354.1, C-H in C=C (ethylene) 462.1
ΔH = 857.9 - 816.2 = 41.7 kJ/mol

-----

Torsional profiles (calculated, isolated molecules, the rest relaxed at each angle, atoms numbered as in the SMILES, hydrogens last, ±0.004 eV)

C/[N+]([O-])=C/S:

{"n2_c4_s5_h10_angle_degrees": -165, "torsional_energy_ev": 0.125}
{"n2_c4_s5_h10_angle_degrees": -150, "torsional_energy_ev": 0.179}
{"n2_c4_s5_h10_angle_degrees": -135, "torsional_energy_ev": 0.241}
{"n2_c4_s5_h10_angle_degrees": -120, "torsional_energy_ev": 0.288}
{"n2_c4_s5_h10_angle_degrees": -105, "torsional_energy_ev": 0.377}
{"n2_c4_s5_h10_angle_degrees": -90, "torsional_energy_ev": 0.367}
{"n2_c4_s5_h10_angle_degrees": -75, "torsional_energy_ev": 0.263}
{"n2_c4_s5_h10_angle_degrees": -60, "torsional_energy_ev": 0.203}
{"n2_c4_s5_h10_angle_degrees": -45, "torsional_energy_ev": 0.132}
{"n2_c4_s5_h10_angle_degrees": -30, "torsional_energy_ev": 0.060}
{"n2_c4_s5_h10_angle_degrees": -15, "torsional_energy_ev": 0.000}
{"n2_c4_s5_h10_angle_degrees": 0, "torsional_energy_ev": 0.062}
{"n2_c4_s5_h10_angle_degrees": 15, "torsional_energy_ev": 0.000}
{"n2_c4_s5_h10_angle_degrees": 30, "torsional_energy_ev": 0.060}
{"n2_c4_s5_h10_angle_degrees": 45, "torsional_energy_ev": 0.132}
{"n2_c4_s5_h10_angle_degrees": 60, "torsional_energy_ev": 0.203}
{"n2_c4_s5_h10_angle_degrees": 75, "torsional_energy_ev": 0.263}
{"n2_c4_s5_h10_angle_degrees": 90, "torsional_energy_ev": 0.367}
{"n2_c4_s5_h10_angle_degrees": 105, "torsional_energy_ev": 0.377}
{"n2_c4_s5_h10_angle_degrees": 120, "torsional_energy_ev": 0.288}
{"n2_c4_s5_h10_angle_degrees": 135, "torsional_energy_ev": 0.241}
{"n2_c4_s5_h10_angle_degrees": 150, "torsional_energy_ev": 0.179}
{"n2_c4_s5_h10_angle_degrees": 165, "torsional_energy_ev": 0.125}
{"n2_c4_s5_h10_angle_degrees": 180, "torsional_energy_ev": 0.184}

C[P@@H][S@@](C)=O:

{"c1_p2_s3_c4_angle_degrees": -165, "torsional_energy_ev": 0.092}
{"c1_p2_s3_c4_angle_degrees": -150, "torsional_energy_ev": 0.117}
{"c1_p2_s3_c4_angle_degrees": -135, "torsional_energy_ev": 0.133}
{"c1_p2_s3_c4_angle_degrees": -120, "torsional_energy_ev": 0.106}
{"c1_p2_s3_c4_angle_degrees": -105, "torsional_energy_ev": 0.050}
{"c1_p2_s3_c4_angle_degrees": -90, "torsional_energy_ev": 0.006}
{"c1_p2_s3_c4_angle_degrees": -75, "torsional_energy_ev": 0.000}
{"c1_p2_s3_c4_angle_degrees": -60, "torsional_energy_ev": 0.047}
{"c1_p2_s3_c4_angle_degrees": -45, "torsional_energy_ev": 0.137}
{"c1_p2_s3_c4_angle_degrees": -30, "torsional_energy_ev": 0.242}
{"c1_p2_s3_c4_angle_degrees": -15, "torsional_energy_ev": 0.323}
{"c1_p2_s3_c4_angle_degrees": 0, "torsional_energy_ev": 0.348}
{"c1_p2_s3_c4_angle_degrees": 15, "torsional_energy_ev": 0.321}
{"c1_p2_s3_c4_angle_degrees": 30, "torsional_energy_ev": 0.276}
{"c1_p2_s3_c4_angle_degrees": 45, "torsional_energy_ev": 0.239}
{"c1_p2_s3_c4_angle_degrees": 60, "torsional_energy_ev": 0.220}
{"c1_p2_s3_c4_angle_degrees": 75, "torsional_energy_ev": 0.213}
{"c1_p2_s3_c4_angle_degrees": 90, "torsional_energy_ev": 0.227}

There are numerous liquids that are used for all types of research, and the same goes for Clomiphene Citrate. This common research liquid is used in many research campaigns when it comes to studying fertility issues within numerous species of test subjects. Each experiment that is being performed is leading to new discoveries when it comes to fertility, specifically ovulation and sperm count issues, and is helping scientists learn more about mammal reproductive systems.

What Is Clomiphene Citrate?

This research liquid is commonly used in the study of mammalian reproductive issues. It has shown promise in helping to correct issues for both male and female test subjects. The majority of test subjects exposed to Clomiphene Citrate with regular reproductive issues wound up pregnant, and the chances of miscarriage after exposure to Clomiphene Citrate did not increase in any of the mammals tested.

What Does Clomiphene Citrate Do?

When Clomiphene Citrate is used for research, it is commonly used to help resolve different types of reproductive issues. It has been shown through numerous types of research to boost low sperm counts and testosterone levels in male test subjects, plus it has been shown to increase chances of ovulation in female test subjects. This is helping researchers diagnose reproductive issues and learn what some of the causes of these issues could be. So far, researchers have learned a lot and helped to solve some of the more common reproductive mysteries.

Clomiphene Citrate has been used to treat test subjects that have issues such as infrequent or lack of ovulation, and has shown great successes in the female test subjects becoming pregnant. This is done by the research liquid stimulating the female reproductive system to produce and release one, or numerous, eggs. It has helped researchers learn what types of hormones each animal's body produces prior to and during ovulation, and studying what level those hormones need to get to and stay at to successfully maintain a pregnancy.

It has also been used to increase testosterone levels in male test subjects of different stages in life. It has been successfully used in juvenile test subjects through elderly test subjects, and shown success. This allows for an increased chance of pregnancy when the issues stood within the male part of the test subject couple. Male test subjects also showed increased energy, an increase in muscle mass, loss of fat on the body, and overall better emotional health when exposed to Clomiphene Citrate. The main benefit that researchers saw on the male test subjects is that it showed no interference in how the body maintained the proper balance of the testosterone, after the body got stimulated to make more. The body was still able to properly function, instead of having to risk having too much testosterone left over.

DISCLAIMER: Clomiphene Citrate is not intended for any type of human consumption. This research liquid is for research purposes only, and should not be used for any other purpose. Researchers using this research liquid should wear all protective clothing to minimize the chances of any incidental contact, and should any type of exposure occur, steps should be taken to cleanse the affected area immediately.

The research into Clomiphene Citrate has been going on for years, but there are still many things that it can teach scientists. The more that this research liquid is studied, the more researchers are learning when it comes to proper diagnosis and resolution to many mammalian reproductive issues. This peptide has the opportunity to break the reproduction system of mammals into easier to fix steps than ever before.